'''
## Crystal structures (calculated, ±0.05 eV/atom)

DyCu
Space group Pm-3m (No. 221), 2 atoms in the conventional cell
Cell: a = 3.441 Å
Dy ×1 at 0.0000 0.0000 0.0000; neighbours 8 Cu at 2.98 Å, 6 Dy at 3.44 Å
Cu ×1 at 0.5000 0.5000 0.5000; neighbours 8 Dy at 2.98 Å
Volume 40.8 Å³ per formula unit, formation energy -0.235 eV/atom

BaU3O14
Space group Pc (No. 7), 36 atoms in the conventional cell
Cell: a = 6.907 Å, b = 7.137 Å, c = 13.660 Å, β = 120.09 °
Ba ×2 at 0.6770 0.4784 0.4877; neighbours 9 O at 2.69–3.10 Å
U ×2 at 0.0074 0.0128 0.5007; neighbours 7 O at 1.83–2.59 Å
U ×2 at 0.3583 0.0129 0.3194; neighbours 7 O at 1.83–2.79 Å
U ×2 at 0.6430 0.0061 0.6380; neighbours 7 O at 1.83–2.58 Å
O ×2 at 0.0350 0.2682 0.5102; neighbours 1 U at 1.83 Å, 1 Ba at 2.77 Å
O ×2 at 0.9650 0.7593 0.4989; neighbours 1 U at 1.83 Å, 1 Ba at 2.77 Å
O ×2 at 0.3416 0.2701 0.3130; neighbours 1 U at 1.84 Å, 1 Ba at 2.78 Å
O ×2 at 0.4227 0.7616 0.3363; neighbours 1 U at 1.83 Å, 1 Ba at 2.79 Å
O ×2 at 0.6191 0.2609 0.6410; neighbours 1 U at 1.83 Å, 1 Ba at 2.79 Å
O ×2 at 0.6458 0.7549 0.6124; neighbours 1 U at 1.83 Å, 1 Ba at 2.69 Å
O ×2 at 0.6724 0.0695 0.4839; neighbours 3 U at 2.24–2.26 Å, 1 Ba at 2.92 Å
O ×2 at 0.2683 0.0001 0.4495; neighbours 3 U at 2.16–2.58 Å
O ×2 at 0.7595 0.0210 0.3162; neighbours 3 U at 2.16–2.79 Å
O ×2 at 0.0095 0.0173 0.6906; neighbours 3 U at 2.17–2.59 Å
O ×2 at 0.3421 0.9823 0.6549; neighbours 3 U at 2.19–2.22 Å
O ×2 at 0.0078 0.4670 0.7466; neighbours 1 O at 1.26 Å, 1 Ba at 3.10 Å
O ×2 at 0.7626 0.4768 0.2965; neighbours 1 O at 1.27 Å, 1 Ba at 2.95 Å
O ×2 at 0.9610 0.5226 0.3247; neighbours 2 O at 1.26 Å
Volume 291.3 Å³ per formula unit, formation energy -2.382 eV/atom

-----

## Lowest-energy products of mixtures of solids, 0 K (computed)

MnI2 + CeI3: no products of lower energy found

MnO2 + MoO2 ⟶ MnMoO4
Formation energies (kJ/mol): MnO2 -530; MoO2 -588; MnMoO4 -1226.
ΔE = 1×(-1226) − 1×(-530) − 1×(-588) = -108 ± 10 kJ/mol

BiCl3 + 3 Li ⟶ Bi + 3 LiCl
Formation energies (kJ/mol): BiCl3 -388; Li 0; Bi 0; LiCl -410.
ΔE = 1×(0) + 3×(-410) − 1×(-388) − 3×(0) = -842 ± 13 kJ/mol

OsCl4 + Ti ⟶ Os + TiCl4
Formation energies (kJ/mol): OsCl4 -241; Ti 0; Os 0; TiCl4 -828.
ΔE = 1×(0) + 1×(-828) − 1×(-241) − 1×(0) = -587 ± 11 kJ/mol

Na2O + Tl: no products of lower energy found

3 TcF4 + 4 Dy ⟶ 3 Tc + 4 DyF3
Formation energies (kJ/mol): TcF4 -981.3; Dy 0.0; Tc 0.0; DyF3 -1699.4.
ΔE = 3×(0.0) + 4×(-1699.4) − 3×(-981.3) − 4×(0.0) ≈ -3854 ± 40 kJ/mol


ErI3 + AgI: no products of lower energy found
Ga2O3 + 2 Al = 2 Ga + Al2O3   -140 ± 3 kcal/mol
ZnS + Y2S3: no products of lower energy found
Sc2O3 + Ag: no products of lower energy found
YBr3 + LiBr: no products of lower energy found
PbI2 + NaI: no products of lower energy found
RhI3 + SiI4: no products of lower energy found
Pr2Se3 + PdSe2 = PdSe + 2 PrSe2   -7 ± 6 kcal/mol


RbCl + Be: no products of lower energy found
HfS2 + In2S3: no products of lower energy found
RuCl3 + Rh ⟶ Ru + RhCl3   -0.54 ± 0.1 eV
CuO + Rh2O3: no products of lower energy found
Sb2Se3 + 3 Pb ⟶ 2 Sb + 3 PbSe   -1.65 ± 0.3 eV
6 TiSe2 + 8 La ⟶ La2Se3 + 6 LaSe + 3 Ti2Se   -24.50 ± 1 eV
CrBr3 + Hg: no products of lower energy found
AsCl3 + Bi ⟶ As + BiCl3   -0.65 ± 0.1 eV
RbI + Ca: no products of lower energy found
Ce2O3 + La: no products of lower energy found


9 PdTe + 5 PtTe = Pd9Te4 + 5 PtTe2
Formation energies (kcal/mol): PdTe -17.9; PtTe -14.2; Pd9Te4 -111.4; PtTe2 -27.2.
'''

Keep only the lines further up with "BiCl3".

BiCl3 + 3 Li ⟶ Bi + 3 LiCl
Formation energies (kJ/mol): BiCl3 -388; Li 0; Bi 0; LiCl -410.
AsCl3 + Bi ⟶ As + BiCl3   -0.65 ± 0.1 eV